Superboy is the lead feature in the title, though he's not a young Clark Kent, but rather a teenager named Conner Kent who was cloned from a mix of Superman and Lex Luthor's DNA. He had been killed back in 2006's Infinite Crisis but was recently resurrected in 2009's Legion of Three Worlds. This issue picks up his story from there, as he moves in with Clark Kent's mother in Smallville.
If you're so inclined, please follow this link to preview pages from the story, featuring the wonderful Norman Rockwellian art of Francis Manapul.
Early in the story we see text that appears to be writing from Conner's diary, opening with the question "What did Superman do?" Item 1 on that list: "Lived with the Kents." We're shown a panel of young Clark with his parents, and then the next panels show Conner moving in with Ma Kent, as another text box shows Conner checking off "1) Lived with the Kents."
Throughout the issue, several other examples follow this pattern, such as "Went to Smallville High," "Joined a team of superheroes," and "Helped anyone who needed it." So I ask you, dear reader, what do you think all of this means? Why is Conner writing this? I'm guessing most of you surmise that Conner is trying to figure out how to follow in Superman's footsteps, to live up to his legacy.
About midway through the story, Conner goes to the dilapidated house where Lex Luthor lived when he was in Smallville. Superman finds him there and wonders why Conner would come here. Superboy asks, "Do you think it would've been different if Lex had grown up with your parents?" Superman says "no," elaborating that he thinks Lex is completely delusional. Conner probes further, "So was he born bad?" Eventually, he admits he just wants to understand him. Superman assures the boy, "You're not him. And you're not me. You're your own person." He asks Conner to steer clear of Luthor, saying he's Superman's problem. Conner promises, "If I EVER see Lex Luthor again, it'll be too soon."
<<<
Polymorphs of Y4W13Si2Sb2O28 (calculated, ±8 kcal/mol)

a) P1, 648.4 Å³ per formula unit, energy above the lowest 24.8 kcal/mol
   Y: 6 O at 2.24–2.49 Å, 1 Sb at 3.19–3.42 Å
   Si: 4 O at 1.58–1.67 Å
   Sb: 5 W at 2.63–3.66 Å, 2 Y at 3.19–3.42 Å
   W: 3 to 6 O at 1.87–2.79 Å, 1 to 3 W at 2.39–2.90 Å, 0 to 2 Sb at 2.63–3.66 Å
   O: 1 to 3 W at 1.87–2.79 Å, 0 to 3 Y at 2.24–2.49 Å, 0 to 1 Si at 1.58–1.67 Å
b) P1, 648.8 Å³ per formula unit, energy above the lowest 0.0 kcal/mol
   Y: 6 to 7 O at 2.16–2.73 Å, 1 Sb at 3.09–3.30 Å
   Si: 4 O at 1.58–1.67 Å
   Sb: 5 W at 2.63–3.73 Å, 2 Y at 3.09–3.30 Å
   W: 2 to 6 O at 1.86–2.85 Å, 1 to 3 W at 2.36–2.85 Å, 0 to 1 Sb at 2.63–3.73 Å
   O: 1 to 3 W at 1.86–2.85 Å, 0 to 3 Y at 2.16–2.73 Å, 0 to 1 Si at 1.58–1.67 Å
>>>
Back to the page.
The final page of the issue shows Conner looking at his checklist. Then there's a one panel flashback to that last line of dialgoue. Then we see the second page Conner has written:
"What does Lex Luthor Do?
"1) Lies to Superman"
Final panel - Conner checks that off of his list.
It's a nice bit of showing rather than telling. Conner essentially is trying to figure out how much of each "father" is in him. His checklist isn't just about him trying to be Superman - it's about him figuring out if he already is on the path to being Luthor. That's not only clever writing, but it's handled in a sublte way. Despite the subtext of the scene in Luthor's house being pretty clear in showing Conner wondering if he was born bad, this final scene still was a surprise.
At no point in the story does Conner say, "I am worried I might turn out like Luthor." He talks around the subject, and his actions hint at these motivations, but Johns never stops and puts those words into his mouth. It's also equally clear that Superman senses Conner might be worried about this, and his reassurance to the boy also comes without him being on-the-nose in revealing Conner's feelings. Take note of this - people rarely say exactly what they feel. If your characters do this often, it usually makes their dialogue sound on the nose and false.
The subtext of this whole issue is Conner's identity crisis. His concerns don't even become all that evident until more than halfway through the story and then the ending forces the audience to reevaluate the whole issue in a new context. Conner didn't just happen upon Lex's old house and then that led him to wonder about "nature or nurture?" It's been on his mind the whole time - and hiding from the audience in plain sight.
So check out Adventure Comics if you get a chance. It's a nice single-issue story that doesn't require you to buy 15 different crossovers to get the whole story.